Can Gyprock Walls Be Painted Directly?

Painting Gyprock

Embarking on a painting gyprock project can be an exciting and rewarding way to transform your living space. But if you’re facing brand new gyprock walls, you might wonder: can you skip the prep work and paint gyprock directly, or is there more involved?

The answer is simple: yes, you can paint gyprock directly. However, skipping proper preparation before painting gyprock can lead to a less-than-ideal finish down the line. Here’s a comprehensive guide to painting gyprock, ensuring a smooth, flawless look that lasts.

Should you paint gyprock directly?

Gyprock, also known as plasterboard, is a versatile building material used for walls and ceilings. It has a paper facing that provides a good base for paint – but only if it’s properly prepared. Here’s why skipping prep work for painting gyprock isn’t recommended:

  • Uneven paint absorption: Raw gyprock is quite absorbent. Paint applied directly will soak unevenly, resulting in a patchy finish. Some areas might appear blotchy and require additional coats, while others might appear starved for paint.
  • Poor paint adhesion: Without proper priming, the paint might not adhere well to the gyprock surface. This can lead to peeling, flaking, and cracking over time, requiring repainting sooner rather than later.

By taking the time to prime your gyprock before painting, you ensure a uniform finish, better paint adhesion, and ultimately, a more professional-looking result.

How to prepare gyprock for painting: A step-by-step guide

Now that you understand the importance of prep work, let’s dive into the steps involved in preparing gyprock for painting.

Tools and Materials:

  1. Drop cloths
  2. Sandpaper (fine grit)
  3. Dust mask
  4. Safety glasses
  5. Putty knife
  6. Joint compound (if necessary)
  7. Primer suitable for gyprock (consult a paint professional for recommendations)
  8. Paint roller with extension pole (optional)
  9. Paintbrush

Step 1: Cleaning the gyprock surface

Before you start priming, ensure the gyprock surface is clean and free of dust, dirt, and cobwebs. Use a damp cloth to wipe down the walls, then allow them to dry completely.

Pasted in at this point: calculated results
+++
Relaxed crystal structures (computed, from a machine-learned potential, ±1.2 kcal/mol per atom)

CuGd3SnS7
Space group P6_3 (No. 173), 24 atoms in the conventional cell
Cell: a = 9.810 Å, c = 6.041 Å
Gd ×6 at 0.8562 0.2152 0.2630
Cu ×2 at 0.0000 0.0000 0.6727
Sn ×2 at 0.3333 0.6667 0.3330
S ×6 at 0.5662 0.0832 0.0082
S ×2 at 0.3333 0.6667 0.9443
S ×6 at 0.1528 0.2618 0.2070
Volume 251.8 Å³ per formula unit, formation energy -467 kcal/mol
Same arrangement of atoms: CuY3GeS7, CuSm3SnS7, CuHo3SnS7, ZnLa3AlS7

---

HoFeNi4
Space group P-6m2 (No. 187), 6 atoms in the conventional cell
Cell: a = 4.919 Å, c = 3.917 Å
Ho ×1 at 0.0000 0.0000 0.0000
Fe ×1 at 0.3333 0.6667 0.0000
Ni ×1 at 0.6667 0.3333 0.0000
Ni ×3 at 0.9983 0.4992 0.5000
Volume 82.1 Å³ per formula unit, formation energy -32 kcal/mol
Same arrangement of atoms: DyFeNi4, TmCo4Al, YbCu4Al, YCo4Al

---

NaHoF4
Space group P4/mmm (No. 123), 6 atoms in the conventional cell
Cell: a = 3.781 Å, c = 5.435 Å
Na ×1 at 0.0000 0.0000 0.0000
Ho ×1 at 0.5000 0.5000 0.5000
F ×4 at 0.5000 0.0000 0.7316
Volume 77.7 Å³ per formula unit, formation energy -548 kcal/mol
Same arrangement of atoms: BaSrI4, CeThO4, PaInO4, MgTiH4

---

SrHg11
Space group Pm-3m (No. 221), 36 atoms in the conventional cell
Cell: a = 9.438 Å
Sr ×3 at 0.5000 0.5000 0.0000
Hg ×1 at 0.0000 0.0000 0.0000
Hg ×8 at 0.6542 0.6542 0.3458
Hg ×12 at 0.8449 0.8449 0.5000
Hg ×12 at 0.7666 0.7666 0.0000
Volume 280.2 Å³ per formula unit, formation energy -54 kcal/mol
Same arrangement of atoms: BaHg11, RbHg11

* * *

### Pb2VAs2O9
Space group P2_1 (No. 4), 56 atoms in the conventional cell
Cell: a = 6.949 Å, b = 16.459 Å, c = 7.209 Å, β = 116.23 °
V ×2 at 0.2509 0.2563 0.9676
V ×2 at 0.7501 0.7443 0.5325
As ×2 at 0.2631 0.4189 0.2448
As ×2 at 0.7606 0.5808 0.2449
As ×2 at 0.7536 0.1644 0.2594
As ×2 at 0.2534 0.8358 0.2616
Pb ×2 at 0.3127 0.0368 0.2487
Pb ×2 at 0.8139 0.9631 0.2537
Pb ×2 at 0.7669 0.3764 0.2316
Pb ×2 at 0.2615 0.6233 0.2329
O ×2 at 0.9517 0.2850 0.9264
O ×2 at 0.0613 0.7334 0.5925
O ×2 at 0.3755 0.9001 0.1661
O ×2 at 0.6530 0.1095 0.3935
O ×2 at 0.4313 0.0301 0.9511
O ×2 at 0.5615 0.9881 0.6057
O ×2 at 0.8733 0.0987 0.1649
O ×2 at 0.1615 0.8926 0.4003
O ×2 at 0.0672 0.4664 0.0451
O ×2 at 0.9455 0.5141 0.3940
O ×2 at 0.4415 0.7181 0.9294
O ×2 at 0.5693 0.2631 0.5998
O ×2 at 0.2444 0.2894 0.7525
O ×2 at 0.7560 0.7130 0.7487
O ×2 at 0.3807 0.3545 0.1405
O ×2 at 0.6682 0.6368 0.3864
O ×2 at 0.1325 0.1460 0.8681
O ×2 at 0.8226 0.8614 0.6100
Volume 184.9 Å³ per formula unit, formation energy -550 kcal/mol

### AgUIO6
Space group P2_1/c (No. 14), 144 atoms in the conventional cell
Cell: a = 15.034 Å, b = 8.021 Å, c = 21.362 Å, β = 122.98 °
U ×4 at 0.5289 0.7376 0.1194
U ×4 at 0.7760 0.5316 0.7815
U ×4 at 0.0385 0.7627 0.9105
U ×4 at 0.2275 0.0051 0.2199
Ag ×4 at 0.9994 0.4820 0.2584
Ag ×4 at 0.2582 0.7637 0.5903
Ag ×4 at 0.7226 0.7327 0.4034
Ag ×4 at 0.5069 0.9827 0.2576
I ×4 at 0.2752 0.4673 0.9548
I ×4 at 0.4402 0.7352 0.3572
I ×4 at 0.0053 0.2327 0.3968
I ×4 at 0.2923 0.5372 0.4398
O ×4 at 0.9649 0.5028 0.8876
O ×4 at 0.8089 0.9888 0.7120
O ×4 at 0.5853 0.0475 0.9698
O ×4 at 0.3999 1.0000 0.8445
O ×4 at 0.0498 0.7423 0.8300
O ×4 at 0.5960 0.7099 0.0701
O ×4 at 0.2017 0.9214 0.9696
O ×4 at 0.1732 0.4649 0.2790
O ×4 at 0.9430 0.7922 0.6614
O ×4 at 0.0209 0.5280 0.6273
O ×4 at 0.1849 0.5636 0.9761
O ×4 at 0.6773 0.7607 0.7292
O ×4 at 0.4725 0.2101 0.1760
O ×4 at 0.3964 0.9590 0.5363
O ×4 at 0.5801 0.4741 0.1711
+++

Tip: Wear a dust mask and safety glasses for protection while cleaning.

  • Addressing minor imperfections:

If you notice any minor surface imperfections like screw holes or gouges, use a putty knife to apply a thin layer of joint compound. Once dry, sand the area smooth with fine-grit sandpaper.

Step 2: Applying primer to gyprock

Priming is the key step that transforms the raw gyprock surface into an ideal canvas for painting. Here’s what you need to know:

  • Choosing the right primer:

Opt for a primer specifically designed for use on gyprock. These primers often have a slightly textured finish that helps the paint adhere better.

  • Applying the primer:
  1. Stir the primer thoroughly before use.
  2. Pour some primer into a paint tray.
  3. Use a paintbrush to cut in along edges, corners, and around fixtures.
  4. Use a paint roller with an extension pole for a faster and more even application on larger surfaces.
  5. Apply a thin, even coat of primer and allow it to dry completely (refer to the drying time on the primer label).
  6. Once dry, sand the primer lightly with fine-grit sandpaper to remove any bumps or imperfections.

Tip: Apply a second coat of primer for extra coverage, especially if the gyprock is particularly absorbent.

Choosing the right paint for painting gyprock

Now that your gyprock is primed and ready, it’s time to choose the perfect paint! Here are some things to keep in mind:

Paint type:

The piece is interrupted here by calculated results:
'''
Crystal structures (computed, ±5 kJ/mol per atom)

### RbLiC4N6
Space group I4/mcm (No. 140), 48 atoms in the conventional cell
Cell: a = 7.158 Å, c = 14.131 Å
Rb ×4 at 0.5000 0.5000 0.2500
Li ×4 at 0.5000 0.0000 0.2500
C ×16 at 0.8035 0.6965 0.4202
N ×8 at 0.7397 0.7603 0.5000
N ×16 at 0.8487 0.6513 0.3439
Volume 181.0 Å³ per formula unit, formation energy −73 kJ/mol
Same arrangement of atoms: KLiC4N6

### LiYC2N4
Space group Pbcn (No. 60), 32 atoms in the conventional cell
Cell: a = 9.792 Å, b = 6.939 Å, c = 6.050 Å
Li ×4 at 0.5000 0.8894 0.2500
Y ×4 at 0.5000 0.3592 0.2500
C ×8 at 0.2479 0.3879 0.5797
N ×8 at 0.3744 0.3922 0.5761
N ×8 at 0.3762 0.1154 0.0827
Volume 102.8 Å³ per formula unit, formation energy −599 kJ/mol

### NaLi2NiCPO7
Space group P2_1 (No. 4), 26 atoms in the conventional cell
Cell: a = 4.964 Å, b = 6.450 Å, c = 8.333 Å, β = 95.05 °
Na ×2 at 0.7304 0.9777 0.7666
Li ×2 at 0.2095 0.7282 0.6019
Li ×2 at 0.7371 0.5038 0.7760
Ni ×2 at 0.2107 0.2479 0.8350
P ×2 at 0.2721 0.7432 0.9112
C ×2 at 0.3155 0.2368 0.5468
O ×2 at 0.6068 0.7119 0.5938
O ×2 at 0.0650 0.2383 0.5743
O ×2 at 0.4913 0.2609 0.6692
O ×2 at 0.2050 0.9321 0.8016
O ×2 at 0.1569 0.5602 0.8076
O ×2 at 0.8500 0.2581 0.9281
O ×2 at 0.5816 0.7198 0.9432
Volume 132.9 Å³ per formula unit, formation energy −2731 kJ/mol

### Na2Li4Ni2C4SO16
Space group Fddd (No. 70), 232 atoms in the conventional cell, origin choice 2
Cell: a = 12.837 Å, b = 13.601 Å, c = 13.680 Å
Na ×16 at 0.3750 0.1525 0.3750
Li ×32 at 0.1554 0.2619 0.4157
Ni ×16 at 0.2500 0.0000 0.2500
C ×32 at 0.2260 0.2155 0.2174
S ×8 at 0.1250 0.1250 0.6250
O ×32 at 0.1527 0.2240 0.2796
O ×32 at 0.2637 0.0264 0.3969
O ×32 at 0.2953 0.1476 0.2277
O ×32 at 0.5588 0.1886 0.1871
Volume 298.5 Å³ per formula unit, formation energy −5136 kJ/mol


Relaxed crystal structure (computed, machine-learned potential, ±1.2 kcal/mol per atom)

### FeH6PN2O4
Space group Pnma (No. 62), 56 atoms in the conventional cell
Cell: a = 10.136 Å, b = 6.349 Å, c = 7.498 Å
Fe ×4; neighbours 4 O at 1.96–2.01 Å, 2 N at 2.15 Å
P ×4; neighbours 4 O at 1.53 Å
H ×8; neighbours 1 N at 1.02 Å
H ×4; neighbours 1 N at 1.02 Å
H ×8; neighbours 1 N at 1.02 Å
H ×4; neighbours 1 N at 1.02 Å
N ×4; neighbours 3 H at 1.02 Å, 1 Fe at 2.15 Å
N ×4; neighbours 3 H at 1.02 Å, 1 Fe at 2.16 Å
O ×8; neighbours 1 P at 1.53 Å, 1 Fe at 1.96 Å
O ×4; neighbours 1 P at 1.53 Å, 1 Fe at 1.97 Å
O ×4; neighbours 1 P at 1.54 Å, 1 Fe at 2.01 Å
Volume 120.6 Å³ per formula unit, formation energy −386 kcal/mol

Relaxed crystal structures (±0.05 eV per atom)

Fe4H4P3NO12
Space group P2_1/c (No. 14), 96 atoms in the conventional cell
Cell: a = 6.242 Å, b = 9.712 Å, c = 17.647 Å, β = 110.56 °
Fe ×4 at 0.5900 0.0398 0.5932; neighbours 5 O at 1.98–2.16 Å
Fe ×4 at 0.6463 0.4836 0.6402; neighbours 6 O at 2.00–2.46 Å
Fe ×4 at 0.4508 0.7541 0.7040; neighbours 6 O at 2.04–2.42 Å
Fe ×4 at 0.0487 0.2458 0.2964; neighbours 6 O at 2.04–2.48 Å
P ×4 at 0.8423 0.5462 0.8346; neighbours 4 O at 1.51–1.59 Å
P ×4 at 0.7754 0.9614 0.7822; neighbours 4 O at 1.53–1.57 Å
P ×4 at 0.5326 0.7114 0.5376; neighbours 4 O at 1.50–1.56 Å
H ×4 at 0.8675 0.7186 0.9516; neighbours 1 N at 1.03 Å
H ×4 at 0.0896 0.8050 0.0208; neighbours 1 N at 1.03 Å
H ×4 at 0.8367 0.8811 0.9718; neighbours 1 N at 1.02 Å
H ×4 at 0.9911 0.1631 0.0787; neighbours 1 N at 1.02 Å
N ×4 at 0.9524 0.8109 0.9673; neighbours 4 H at 1.02 Å
O ×4 at 0.1715 0.6115 0.1804; neighbours 1 P at 1.55 Å, 2 Fe at 2.04–2.10 Å
'''
-- end --

  • Opt for latex paint, also known as water-based paint, for painting gyprock. It’s easy to use, dries quickly, and offers good coverage.
  • Avoid oil-based paints, as they can be more challenging to work with and require specific solvents for cleanup.

Paint color and finish:

Next comes calculated results. The piece continues afterwards.
'''
# Crystal structures (computed, from a machine-learned potential, ±0.03 eV per atom)

YbBi2IO4
Space group P4/mmm (No. 123), 8 atoms in the conventional cell
Cell: a = 3.858 Å, c = 9.501 Å
Yb ×1 at 0.0000 0.0000 0.0000
Bi ×2 at 0.5000 0.5000 0.7429
I ×1 at 0.0000 0.0000 0.5000
O ×4 at 0.5000 0.0000 0.8590
Volume 141.4 Å³ per formula unit, formation energy -15.76 eV per formula unit
Same arrangement of atoms: PrBi2IO4, NdBi2IO4, LuBi2IO4, EuBi2IO4

MgMn5O9F
Space group P1 (No. 1), 16 atoms in the conventional cell
Cell: a = 4.984 Å, b = 5.161 Å, c = 7.859 Å, α = 108.76 °, β = 99.65 °, γ = 101.87 °
Mg ×1 at 0.9064 0.7833 0.2902
Mn ×1 at 0.2044 0.3951 0.4020
Mn ×1 at 0.0085 0.0268 0.0003
Mn ×1 at 0.6033 0.1788 0.2037
Mn ×1 at 0.7881 0.5756 0.5946
Mn ×1 at 0.3837 0.8149 0.7991
O ×1 at 0.9580 0.3767 0.1729
O ×1 at 0.5646 0.5427 0.3545
O ×1 at 0.1130 0.7314 0.5214
O ×1 at 0.3778 0.1672 0.9792
O ×1 at 0.6807 0.8497 0.0634
O ×1 at 0.2635 0.0405 0.2629
O ×1 at 0.8575 0.1852 0.4190
O ×1 at 0.4262 0.4575 0.6373
O ×1 at 0.0290 0.6706 0.8341
F ×1 at 0.7237 0.0020 0.7537
Volume 181.3 Å³ per formula unit, formation energy -33.76 eV per formula unit

Eu2GdTaO6
Space group Fm-3m (No. 225), 40 atoms in the conventional cell
Cell: a = 8.369 Å
Eu ×8 at 0.2500 0.7500 0.7500
Gd ×4 at 0.5000 0.5000 0.5000
Ta ×4 at 0.5000 0.0000 0.5000
O ×24 at 0.2354 0.5000 0.5000
Volume 146.6 Å³ per formula unit, formation energy -33.75 eV per formula unit
Same arrangement of atoms: K2LiAuF6, Cs2TlAuI6, K2HgScBr6, Ba2LuReO6

Sr2BiTiO6
Space group Fm-3m (No. 225), 40 atoms in the conventional cell
Cell: a = 8.181 Å
Sr ×8 at 0.2500 0.2500 0.2500
Ti ×4 at 0.0000 0.5000 0.0000
Bi ×4 at 0.0000 0.5000 0.5000
O ×24 at 0.7628 0.5000 0.0000
Volume 136.9 Å³ per formula unit, formation energy -25.77 eV per formula unit
Same arrangement of atoms: RbK2LuCl6, Cs2LiSbCl6, Ba2PuTaO6, Ba2LaNbO6
'''
Back to the piece.

  • Consider the room’s function and lighting when choosing a paint color. Warmer colors can make a small room feel more inviting, while cooler colors can create a sense of spaciousness.
  • The paint finish also plays a role. Flat finishes are great for hiding minor imperfections but might not be as washable. Satin or eggshell finishes offer a good balance between washability and a slight sheen. Gloss finishes are highly durable and easy to clean but can highlight imperfections.

Tips and tricks for a flawless painting job on Gyprock

Here are some handy tips to ensure a professional-looking finish when painting gyprock:

  1. Use drop cloths: Protect your floors and furniture from paint splatters with drop cloths.
  2. Cut in carefully: Use a brush for clean lines around edges, corners, and trim. Take your time and ensure a neat application to avoid having to touch up later.
  3. Maintain a wet edge: When rolling, work in sections and maintain a wet edge to prevent visible roller marks. Overlap slightly as you move across the wall.
  4. Apply thin coats: For optimal coverage and a beautiful, smooth finish, apply two thin coats of paint. Resist the urge to use a thick coat, as it can drip and take much longer to dry.
  5. Allow proper drying time: Let each coat of paint dry completely before applying the next. Rushing the process can lead to peeling or cracking later.
  6. Clean up as you go: Regularly wipe drips and splatters with a damp cloth while the paint is still wet. This will save you time and effort cleaning up later.

Can you paint over the existing paint on gyprock?

So you have existing paint on your gyprock walls, and you’re itching for a fresh look. The good news is, that painting over existing paint on gyprock is often possible. However, there’s a crucial step involved: assessing the condition of the existing paint.

  • Inspect the existing paint: Look for signs of peeling, flaking, or cracking. If the paint is in good condition, lightly sand it with fine-grit sandpaper to create a better surface for the new paint to adhere to.
  • Clean the surface: Wipe down the walls with a damp cloth to remove any dust or dirt.
  • Prime, if necessary: If the existing paint is glossy or a dramatically different color from your new choice, applying a primer before painting can ensure better coverage and a more even finish.


Painting gyprock walls can be a straightforward and rewarding DIY project. By following these steps and taking the time for proper preparation, you can achieve a beautiful, long-lasting finish that transforms your space. Remember, proper priming is key to ensure a smooth, even application of paint and prevent future issues.

If you’re tackling a gyprocking or painting project in Brisbane, the Djari Group can be your one-stop solution! Our team of experienced professionals offers a range of services, from gyprock installation and plastering to professional painting. 

Contact us today for a free quote and discuss your project. We’ll work closely with you to understand your vision and ensure a seamless and successful project. Let us help you create a beautiful and lasting transformation in your home!